
The Shers And Stripes

Tiger counts in four Maharashtra reserves show a dramatic increase. How did it happen?

The Shers And Stripes

My Big Paws

  • Better tiger survey techniques
  • Addition of forest area to different reserves has created more buffer areas
  • More guards to stop poaching
  • Better rehabilitation package for villagers living in the core areas
  • Sharing of tourist revenues from the tiger reserves with locals
  • Sensitisation programmes


Once you sign up for a tiger safari, your fervent prayer is that the rare big cat obliges with a darshan. And if you are in Maharashtra, your chances just got a little brighter. A tiger count conducted in 2012 in four reserves in the state shows an addition of nearly 40 tigers in less than two years,  says an internal report. The tiger census, using the camera trapping method, was conducted in the Tadoba, Pench, Melghat and Sahyadri tiger reserves. The figure does not include tigers from other reserves such as Nagzira, Nav­e­gao and parts of Gadchiroli.


“The survey of the four main reserves shows actual pictures of 159 tigers including 11 cubs (tigers aged less than 18 months). Even if we assume the figures from other areas will be the same as in 2010, we are easily looking at 200-plus tigers in Maharashtra,” says Praveen Pardeshi, principal secretary, revenue and forest department. But 40 more tigers in just two years? “Yes, abs­olutely. I am not disputing the estimates at all. Improvement occurs when individuals apply themselves. However, an increase of 30, 35 tigers can go up or down in no time, like a seesaw,” says tiger expert and wildlife author Valmik Thapar. “But I don’t think it is because of the department of forests. I believe it is a defunct institution. I’m sure this flash must be because of specific individuals involved,” he adds.

However, it’s been far from easy. Off­icials have been working at several levels, from rehabilitation of people living in the core areas, additional forest gua­rds to counter poa­ching, sharing tourist revenue with the locals to boost their participation as well as awareness pro­g­ra­mmes. Man­singh Deo, a new 183 sq km sanctuary, has also helped create a bigger corridor for the big cat. Forest officials claim that over 500 sq km of forest has been added to various res­e­rves in the state in the past few years. “You cannot exp­ect people to simply start cooperating. We have provided biogas, subsidised LPG and smokeless chulhas (stoves) to reduce dependence on wood fuel as also jobs to provide them a livelihood,” says Pardeshi.

Over 1,200 forest guards and frontline posts have been filled in the past one year, with another 800 to go. A rehabilitation package of Rs 10 lakh was offered to villagers to move out of the sanctuary zone. The exact number of relocated families, though, is unava­ilable. Total revenue from tourists in the tiger res­e­rves was Rs 45 lakh last year. Of this, Rs 51,000 was given to all 53 buffer zone vil­l­ages. Initiatives such as village eco- development committees and the Special Tiger Protection Force have also helped the conservation efforts.

(numbers from a calculation from elsewhere)
/*
Calculated positions (bohr) and forces (hartree/bohr, ±0.00018), a distorted molecule. Atoms in the order of the SMILES, hydrogens last

C=C(C)S(C)(=O)=O

Energy above the relaxed shape: 0.0059 hartree

Positions:
C1 2.431 1.204 2.556
C2 0.461 1.137 0.950
C3 -0.493 3.236 -0.624
S4 -1.254 -1.760 0.849
C5 -0.489 -3.012 -2.135
O6 -3.850 -1.144 0.797
O7 -0.340 -3.463 2.675
H8 2.998 -0.459 3.635
H9 3.490 2.910 2.766
H10 -2.432 3.627 -0.116
H11 0.648 4.863 -0.251
H12 -0.424 2.762 -2.581
H13 1.636 -3.386 -2.210
H14 -0.955 -1.656 -3.633
H15 -1.434 -4.781 -2.398

Forces:
C1 -0.0114 -0.0111 -0.0082
C2 0.0140 -0.0181 0.0181
C3 -0.0044 -0.0024 0.0123
S4 0.0105 0.0107 -0.0252
C5 0.0446 0.0091 -0.0125
O6 -0.0298 0.0102 0.0005
O7 0.0154 -0.0183 0.0252
H8 -0.0041 0.0062 -0.0036
H9 0.0053 0.0077 0.0017
H10 -0.0057 0.0023 -0.0008
H11 0.0056 0.0117 -0.0015
H12 0.0003 -0.0012 -0.0157
H13 -0.0288 0.0058 0.0031
H14 -0.0021 -0.0054 0.0054
H15 -0.0097 -0.0073 0.0012

Bond to hydrogen, length, relaxed length, force on H away from its neighbour:
C1–H8 2.062 2.042 -0.0080
C1–H9 2.019 2.044 0.0095
C3–H10 2.042 2.055 0.0057
C3–H11 2.022 2.056 0.0123
C3–H12 2.015 2.059 0.0155
C5–H13 2.159 2.052 -0.0295
C5–H14 2.074 2.051 -0.0070
C5–H15 2.023 2.055 0.0108
*/
The piece goes on here.

Many activists and wildlife exp­erts are still being cautious about the steep increase in numbers though. Some say the addition of certain sanctuary areas and exclusion of those in previous surveys may have led to the increase. “There is no evidence to show that countrywide tiger numbers have increased in recent years because nat­ional-level estimates from the official surveys in ’06 and in ’11 are both fla­wed,” says K. Ullas Karanth, director, Science-Asia, Wildlife Conservation Society. However, he added that their “rigorous data” showed that tigers were doing well in Karnataka and adj­oining areas of TN and Kerala.

The situation could be similar in the landscape around Tadoba-Andhari in Mah­arashtra, says Karanth. “The success of new efforts will be reflected only in the next national census. It is essential that efforts mentioned by government officials should continue as a long-term measure of tiger conservation,” says Tito Joseph, programme manager, Wildlife Protection Society of India. Also, warn wildlife activists, a rise in tiger numbers makes the animal more vulnerable. “Even after all this, last year 14 tiger deaths were reported from Mah­arashtra and most of these occurred in the Tadoba landscape. A periodic evaluation of efforts is nec­essary to find any lacunae,” says Joseph. “As the numbers increase, the tiger moves around and may get out of core areas into the buffer or unprotected areas. It makes them vulnerable to poaching where the monitoring may not be strict,” adds Vidya Athreya, who has extensively studied man-animal conflict.

Thapar says the government still does not have a foolproof long-term plan for tiger conservation. “Certain individuals in reserves like Tadoba, Ranthambore and Kanha are responsible for their sanctuaries showing better results.  But when they get transferred, very often, people with no training replace them, resulting in increased cases of poaching and conflict,” he says. According to est­imates, over 50,000 families still reside in core areas. With the average age of forest guards being 45, chasing down poachers may not always work. Local involvement is crucial here. The previous national census itself underlined this threat. It pointed out an “increase in tiger populations in high human use areas”—e.g. surroundings of Corbett, Ranthambore, Tadoba, Bandhavgarh, Bor—have heightened human-tiger con­f­lict. Even Pardeshi admits poaching chain links that go right up to China are hard to crack. “Monitoring of protected and unprotected areas is an important issue. Strengthening of buffer zones will be the key to tiger protection in the future. Even today, if you ask the people who live on the periphery or inside the core areas they may not ‘want’ the tiger because of a perceived threat to their lives and crops,” says Sanjay Karkare, education officer, Bombay Natural His­­t­ory Society (BNHS). “These are complex issues where they seem to be choosing between livelihood and tigers and then deciding if the magnificent animal is their friend or enemy,” he says. But despite the complexities and ongoing challenges, the tiger seems to warming up to the efforts. For now, in Maharashtra at least, the tiger is burning bright.





